Material.
~~~
# Crystal structures (calculated, from a machine-learned potential, ±0.03 eV/atom)

### RbMg6BO8
Space group P1 (No. 1), 16 atoms in the conventional cell
Cell: a = 4.166 Å, b = 4.167 Å, c = 11.156 Å, α = 94.45 °, β = 95.66 °, γ = 90.94 °
Rb ×1 at 0.9085 0.9309 0.9596
Mg ×1 at 0.0187 0.0132 0.4734
Mg ×1 at 0.5161 0.5104 0.4757
Mg ×1 at 0.5667 0.0520 0.6613
Mg ×1 at 0.4742 0.9588 0.2759
Mg ×1 at 0.0681 0.5510 0.6619
Mg ×1 at 0.9533 0.4799 0.2760
B ×1 at 0.3363 0.3495 0.1415
O ×1 at 0.0704 0.0538 0.6734
O ×1 at 0.9757 0.9801 0.2969
O ×1 at 0.5704 0.5538 0.6710
O ×1 at 0.4646 0.4703 0.2734
O ×1 at 0.4728 0.0827 0.1029
O ×1 at 0.5198 0.0111 0.4771
O ×1 at 0.0674 0.4882 0.1029
O ×1 at 0.0170 0.5140 0.4773
Volume 192.1 Å³ per formula unit, formation energy -2.791 eV/atom

### Fe3O4F2
Space group Cm (No. 8), 36 atoms in the conventional cell
Cell: a = 8.996 Å, b = 6.304 Å, c = 7.422 Å, β = 116.35 °
Fe ×2 at 0.3233 0.0000 0.8504
Fe ×2 at 0.6600 0.0000 0.6551
Fe ×2 at 0.3485 0.0000 0.3172
Fe ×2 at 0.6598 0.0000 0.1807
Fe ×2 at 0.0030 0.0000 0.4957
Fe ×2 at 0.0060 0.0000 0.9992
O ×4 at 0.6644 0.3108 0.6688
O ×4 at 0.3473 0.3081 0.3412
O ×2 at 0.2254 0.0000 0.0365
O ×2 at 0.5745 0.0000 0.3747
O ×4 at 0.4871 0.1945 0.9925
F ×2 at 0.1104 0.0000 0.3000
F ×2 at 0.7645 0.0000 0.9587
F ×2 at 0.4326 0.0000 0.6253
F ×2 at 0.8946 0.0000 0.7016
Volume 94.3 Å³ per formula unit, formation energy -1.792 eV/atom

### CaCoNiP2O9
Space group Pnma (No. 62), 56 atoms in the conventional cell
Cell: a = 13.729 Å, b = 6.473 Å, c = 7.240 Å
Ca ×4 at 0.2831 0.7500 0.6341
Co ×4 at 0.3817 0.7500 0.1602
Ni ×4 at 0.5000 0.5000 0.5000
P ×4 at 0.4373 0.2500 0.1469
P ×4 at 0.1942 0.7500 0.1146
O ×8 at 0.8667 0.0555 0.9019
O ×4 at 0.9974 0.2500 0.1715
O ×4 at 0.4436 0.7500 0.3607
O ×4 at 0.2543 0.7500 0.2957
O ×8 at 0.8674 0.4357 0.3517
O ×4 at 0.7793 0.7500 0.5295
O ×4 at 0.9952 0.7500 0.4844
Volume 160.9 Å³ per formula unit, formation energy -2.222 eV/atom

### Li4Ni3V3Sb2O16
Space group P1 (No. 1), 28 atoms in the conventional cell
Cell: a = 5.824 Å, b = 5.845 Å, c = 9.518 Å, α = 89.85 °, β = 89.87 °, γ = 60.19 °
Li ×1 at 0.6626 0.6761 0.8891
Li ×1 at 0.0059 0.0016 0.9853
Li ×1 at 0.0015 0.9955 0.4995
Li ×1 at 0.3318 0.3399 0.4038
V ×1 at 0.3191 0.8385 0.2285
V ×1 at 0.8210 0.8119 0.2055
V ×1 at 0.1770 0.6490 0.7225
Ni ×1 at 0.8272 0.3445 0.2098
Ni ×1 at 0.1727 0.1717 0.7119
Ni ×1 at 0.6588 0.1722 0.7124
Sb ×1 at 0.6735 0.6589 0.4949
Sb ×1 at 0.3423 0.3189 0.9867
O ×1 at 0.3374 0.8292 0.5919
O ×1 at 0.5182 0.9613 0.3395
O ×1 at 0.6503 0.6979 0.1033
O ×1 at 0.0055 0.9876 0.3058
O ×1 at 0.0143 0.9743 0.7992
O ×1 at 0.8363 0.8293 0.5933
O ×1 at 0.5094 0.5335 0.3407
O ×1 at 0.9614 0.5343 0.3411
O ×1 at 0.1681 0.6610 0.1032
O ×1 at 0.8397 0.3246 0.5874
O ×1 at 0.0345 0.4926 0.8536
O ×1 at 0.4755 0.4933 0.8532
O ×1 at 0.3150 0.3742 0.6037
O ×1 at 0.1715 0.1583 0.0980
O ×1 at 0.4833 0.0358 0.8482
O ×1 at 0.6756 0.1548 0.0971
Volume 281.1 Å³ per formula unit, formation energy -2.031 eV/atom

* * *

# Crystal structures (±1.5 kcal/mol per atom)

### LiFe8B8O24
Space group P1 (No. 1), 41 atoms in the conventional cell
Cell: a = 5.159 Å, b = 8.933 Å, c = 9.979 Å, α = 89.05 °, β = 89.96 °, γ = 88.96 °
Li ×1; neighbours 4 O at 1.95–2.23 Å
Fe ×1; neighbours 5 O at 1.83–2.05 Å
Fe ×1; neighbours 5 O at 1.90–1.98 Å
Fe ×1; neighbours 5 O at 1.84–2.08 Å
Fe ×1; neighbours 5 O at 1.81–2.07 Å
Fe ×1; neighbours 5 O at 1.83–2.09 Å
Fe ×1; neighbours 5 O at 1.82–2.08 Å
~~~

Request.
Copy the lines before this from the one with "1.90–1.98" on.

Reply.
Fe ×1; neighbours 5 O at 1.90–1.98 Å
Fe ×1; neighbours 5 O at 1.84–2.08 Å
Fe ×1; neighbours 5 O at 1.81–2.07 Å
Fe ×1; neighbours 5 O at 1.83–2.09 Å
Fe ×1; neighbours 5 O at 1.82–2.08 Å